
Giardia is a parasite (living thing) found in the guts of people and animals such as cattle, sheep, cats and dogs. It is also found in infected water such as lakes and streams. You can get giardia (or giardiasis) if you swallow contaminated water. Giardia can cause vomiting and diarrhoea (gastroenteritis).

Symptoms of giardia

Symptoms usually start 7 to 10 days after being infected. They usually last between 3 and 4 days.

The symptoms include:

  • diarrhoea
  • stomach pain or cramp
  • feeling sick and throwing up (vomiting)
  • a slight fever.

Many people do not get any symptoms.

Pasted in at this point: a data listing
+++
Computed forces (±0.009 eV/Å), one bond to hydrogen stretched or pressed. Atoms in the order of the SMILES, hydrogens last

molecule                 bond    relaxed length (Å)  length (Å)  force on H, away from its neighbour (eV/Å)  energy above the relaxed shape (eV)
C=C[C@@H](S)O/C=C/C(F)F  C3–H14  1.090               0.958       6.373                                       0.366


Electron affinities of radicals, calculated (gas phase, 298.15 K, ±0.5 kcal/mol):

radical: anion | electron affinity (kcal/mol)
- C=CN(C(=O)c1ccc2ccccc2c1OCC)C1=NN=N[N]1: C=CN(C(=O)c1ccc2ccccc2c1OCC)c1nnn[n-]1 | 93.8
- CCC(CC[N]C(C)=O)CC(F)(F)F: CCC(CC[N-]C(C)=O)CC(F)(F)F | 66.8
- [CH2]C(=O)NCCC(CC)CC(F)(F)F: [CH2-]C(=O)NCCC(CC)CC(F)(F)F | 42.1
- C=CN1CCC([N]C(C)=O)CC1: C=CN1CCC([N-]C(C)=O)CC1 | 66.6
- [CH2]C(=O)NC1CCN(C=C)CC1: C=CN1CCC(NC([CH2-])=O)CC1 | 39.1
- [S]C=CC1CO1: [S-]C=CC1CO1 | 55.2
- O=[N+]([O-])C1=Cc2cccc(C3CC3)c2[N]1: O=[N+]([O-])c1cc2cccc(C3CC3)c2[n-]1 | 75.2
- C=CCC(C)([O])OC: C=CCC(C)([O-])OC | 58.6
- [CH2]C(=O)NN1CCN=N1: [CH2-]C(=O)NN1CCN=N1 | 45.5
- CC(=O)[N]N1CCN=N1: CC(=O)[N-]N1CCN=N1 | 55.4
- N=C[CH]C(N)=O: N=C[CH-]C(N)=O | 51.3
- [NH]C(=O)CC=N: N=CCC([NH-])=O | 73.2
- N#C[CH]c1ncccc1C1CC1: N#C[CH-]c1ncccc1C1CC1 | 51.7
- [O]B(O)C1OC1c1ccc(F)cc1: [O-]B(O)C1OC1c1ccc(F)cc1 | 80.2


# Computed conformers (gas phase, atoms numbered as in the SMILES, hydrogens last, ±0.004 eV)

## OCCOc1cccc(C(F)(F)F)c1

conformer: shape | energy above the lowest (eV)
1: H15-O1-C2-C3 57°; O1-C2-C3-O4 -64°; C2-C3-O4-C5 178°; C3-O4-C5-C6 -179°; C8-C9-C10-F11 -149° | 0.000
2: H15-O1-C2-C3 56°; O1-C2-C3-O4 -63°; C2-C3-O4-C5 177°; C3-O4-C5-C6 -178°; C8-C9-C10-F11 172° | 0.005
3: H15-O1-C2-C3 -57°; O1-C2-C3-O4 64°; C2-C3-O4-C5 -176°; C3-O4-C5-C6 -2°; C8-C9-C10-F11 30° | 0.010
4: H15-O1-C2-C3 -56°; O1-C2-C3-O4 61°; C2-C3-O4-C5 83°; C3-O4-C5-C6 179°; C8-C9-C10-F11 -151° | 0.067

## CSCN(C)C(=O)CF

1: C1-S2-C3-N4 68°; S2-C3-N4-C5 72°; C3-N4-C6-O7 6°; N4-C6-C8-F9 47° | 0.000
2: C1-S2-C3-N4 65°; S2-C3-N4-C5 71°; C3-N4-C6-O7 -6°; N4-C6-C8-F9 -57° | 0.012
3: C1-S2-C3-N4 66°; S2-C3-N4-C5 66°; C3-N4-C6-O7 -166°; N4-C6-C8-F9 44° | 0.047
4: C1-S2-C3-N4 -68°; S2-C3-N4-C5 -74°; C3-N4-C6-O7 -2°; N4-C6-C8-F9 -177° | 0.070
5: C1-S2-C3-N4 -178°; S2-C3-N4-C5 79°; C3-N4-C6-O7 166°; N4-C6-C8-F9 -54° | 0.113

## CCCO/C=C/[Si](C)(C)C

1: C1-C2-C3-O4 -64°; C2-C3-O4-C5 178°; C3-O4-C5-C6 0°; C5-C6-Si7-C8 -2° | 0.000
2: C1-C2-C3-O4 -60°; C2-C3-O4-C5 -80°; C3-O4-C5-C6 -1°; C5-C6-Si7-C8 -118° | 0.052
3: C1-C2-C3-O4 180°; C2-C3-O4-C5 81°; C3-O4-C5-C6 1°; C5-C6-Si7-C8 121° | 0.053
4: C1-C2-C3-O4 -180°; C2-C3-O4-C5 -180°; C3-O4-C5-C6 0°; C5-C6-Si7-C8 58° | 0.064
5: C1-C2-C3-O4 -63°; C2-C3-O4-C5 178°; C3-O4-C5-C6 178°; C5-C6-Si7-C8 121° | 0.093

## CCCO/C=C\[Si](C)(C)C

1: C1-C2-C3-O4 -62°; C2-C3-O4-C5 -179°; C3-O4-C5-C6 -178°; C5-C6-Si7-C8 62° | 0.000
2: C1-C2-C3-O4 58°; C2-C3-O4-C5 75°; C3-O4-C5-C6 -171°; C5-C6-Si7-C8 179° | 0.002
3: C1-C2-C3-O4 178°; C2-C3-O4-C5 77°; C3-O4-C5-C6 -160°; C5-C6-Si7-C8 57° | 0.017
4: C1-C2-C3-O4 179°; C2-C3-O4-C5 177°; C3-O4-C5-C6 166°; C5-C6-Si7-C8 66° | 0.018

## COCCSC(=O)Cc1ccc(C)cc1

1: C1-O2-C3-C4 -172°; O2-C3-C4-S5 67°; C3-C4-S5-C6 81°; C4-S5-C6-O7 4°; S5-C6-C8-C9 95° | 0.000
2: C1-O2-C3-C4 177°; O2-C3-C4-S5 180°; C3-C4-S5-C6 79°; C4-S5-C6-O7 5°; S5-C6-C8-C9 92° | 0.004
3: C1-O2-C3-C4 177°; O2-C3-C4-S5 177°; C3-C4-S5-C6 79°; C4-S5-C6-O7 4°; S5-C6-C8-C9 89° | 0.005
+++
The text goes on here.

Diagnosing giardia

Giardia is diagnosed from a poo (faeces) sample.

If the tests find the giardia infection, your healthcare provider will report this to the local public health team. They may contact you for more information. This is to help stop the infection spreading further.

Treating giardia

Giardia is treated by a course of antibiotics. You should also rest and drink plenty of fluids to prevent dehydration. See the self care section on the gastroenteritis page for more details.

Gastroenteritis (internal link)

Getting help with giardia

You should see your healthcare provider if:

  • you have bloody diarrhoea
  • you have a fever
  • your symptoms have not gone away after 7 days.

You should also see your healthcare provider if you are very unwell or if you have a weakened immune system.

You should take your tamaiti (child) to your healthcare provider if they:

  • are not drinking
  • are passing less wee (urine) than usual
  • have a dry mouth or sunken eyes
  • seem drowsy.

Pasted in at this point: a table of results
____________
Proton affinities (calculated, isolated molecules, 298.15 K, machine-learned potential, ±0.5 kcal/mol)

CN=C(CN(C)C)OC

ion formed: atom | proton affinity (kcal/mol)
C[NH+]=C(CN(C)C)OC: N | 237.4
CN=C(C[NH+](C)C)OC: N | 233.0

CC(=O)NC1CC(=O)N(C(N)=O)C1

CC(=O)NC1CC(=O)N(C(N)=[OH+])C1: O | 218.4
CC(=O)NC1CC(=[OH+])N(C(N)=O)C1: O | 216.8
CC(=[OH+])NC1CC(=O)N(C(N)=O)C1: O | 208.8

C=C(C)C=C(C1CC1)P(C)C

C=C(C)C=C(C1CC1)[PH+](C)C: P | 235.7

C=CCOC1CCCN1

C=CCOC1CCC[NH2+]1: N | 229.4

-----

## Enthalpies of isomers of C10H16S2, calculated (gas phase, 298.15 K, from a machine-learned potential, ±0.2 kcal/mol)

{"isomer": "C=C[C@@H](SC)S/C=C/C1CCC1", "enthalpy_above_the_lowest_of_these_kcal_per_mol": 0.0}
{"isomer": "C=C[C@@H](SC)S/C=C\\C1CCC1", "enthalpy_above_the_lowest_of_these_kcal_per_mol": 0.1}
____________

Avoiding spreading giardia

/*
Tautomers, calculated (gas phase, 298.15 K, machine-learned potential, ±1.7 kJ/mol)

tautomer A,tautomer B,ΔH (A to B) (kJ/mol),ΔG (A to B) (kJ/mol)
O=CC1CN(F)CCO1,OC=C1CN(F)CCO1,20.4,22.5
O=CC1CN(S)CCO1,OC=C1CN(S)CCO1,42.4,43.4
*/
(end of the data)

To reduce the risk of spreading the infection, it is important to have good hand hygiene. This includes washing your hands with soap and water, especially after using the toilet.

Keep your hands clean: Healthy habits (internal link)

Try to avoid preparing food if you have giardia. If you do prepare food, make sure you wash and dry your hands well first. Follow food safety advice.

Preparing and storing food safely at home — New Zealand Food Safety (external link)

Stay away from work, community gatherings and school or preschool until you or your tamaiti (child) have been free of symptoms for 48 hours. This includes the last time you had diarrhoea.

You should wait for at least 2 weeks after the last episode of diarrhoea before you go swimming in a pool.

This content was written by HealthInfo clinical advisers. It has been adapted for Health Information and Services.

Clinical advisers — HealthInfo (external link)